Data:
/*
## Relaxed crystal structures (calculated, ±4 kJ/mol per atom)

### Rb2PuCl4O2
Space group C2/m (No. 12), 18 atoms in the conventional cell
Cell: a = 11.296 Å, b = 7.510 Å, c = 5.507 Å, β = 95.97 °
Rb ×4 at 0.6563 0.5000 0.2953; neighbours 8 Cl at 3.32–3.50 Å, 1 O at 3.45 Å
Pu ×2 at 0.0000 0.5000 0.0000; neighbours 2 O at 1.75 Å, 4 Cl at 2.66 Å
Cl ×8 at 0.8905 0.7575 0.2207; neighbours 1 Pu at 2.66 Å, 4 Rb at 3.32–3.50 Å
O ×4 at 0.1168 0.5000 0.2344; neighbours 1 Pu at 1.75 Å, 1 Rb at 3.45 Å
Volume 232.3 Å³ per formula unit, formation energy −1992 kJ/mol

---

### Pu2Te4Cl2O11
Space group P-1 (No. 2), 38 atoms in the conventional cell
Cell: a = 8.018 Å, b = 9.485 Å, c = 10.435 Å, α = 109.47 °, β = 108.11 °, γ = 98.08 °
Pu ×2 at 0.3773 0.6132 0.6187; neighbours 7 O at 2.16–2.44 Å
Pu ×2 at 0.1222 0.8764 0.8825; neighbours 7 O at 2.12–2.43 Å
Te ×2 at 0.0036 0.7752 0.4963; neighbours 4 O at 1.84–2.11 Å
Te ×2 at 0.2079 0.5415 0.2399; neighbours 3 O at 1.83–1.92 Å, 1 Cl at 2.77 Å
Te ×2 at 0.7474 0.9969 0.7079; neighbours 3 O at 1.83–1.93 Å
Te ×2 at 0.5277 0.7422 0.0538; neighbours 3 O at 1.85–1.87 Å
Cl ×2 at 0.9072 0.6415 0.1283; neighbours 1 Te at 2.77 Å
Cl ×2 at 0.6422 0.9034 0.3933
O ×2 at 0.6904 0.9211 0.0851; neighbours 1 Te at 1.85 Å, 1 Pu at 2.12 Å
O ×2 at 0.0556 0.3490 0.1808; neighbours 1 Te at 1.83 Å, 1 Pu at 2.16 Å
O ×2 at 0.5687 0.8251 0.6641; neighbours 1 Te at 1.83 Å, 1 Pu at 2.16 Å
O ×2 at 0.1710 0.7605 0.6646; neighbours 1 Te at 1.91 Å, 2 Pu at 2.35–2.37 Å
O ×2 at 0.9256 0.8942 0.6621; neighbours 2 Te at 1.93–2.06 Å, 1 Pu at 2.43 Å
O ×2 at 0.8272 0.5962 0.4397; neighbours 1 Te at 1.84 Å, 1 Pu at 2.16 Å
O ×2 at 0.1699 0.6482 0.4134; neighbours 2 Te at 1.90–2.11 Å, 1 Pu at 2.42 Å
O ×2 at 0.8908 0.0056 0.8946; neighbours 1 Te at 1.90 Å, 2 Pu at 2.26–2.38 Å
O ×2 at 0.4029 0.5096 0.3803; neighbours 1 Te at 1.92 Å, 2 Pu at 2.24–2.44 Å
O ×2 at 0.3306 0.8259 0.0531; neighbours 1 Te at 1.86 Å, 1 Pu at 2.27 Å
O ×2 at 0.4619 0.6524 0.8499; neighbours 1 Te at 1.87 Å, 1 Pu at 2.18 Å
Volume 342.1 Å³ per formula unit, formation energy −3421 kJ/mol

---

### Rb6Cl4O
Space group R-3c (No. 167), 66 atoms in the conventional cell
Cell: a = 12.445 Å, c = 15.677 Å
Rb ×36 at 0.6952 0.1747 0.7339; neighbours 1 O at 2.67 Å, 5 Cl at 3.21–3.47 Å
Cl ×6 at 0.3333 0.6667 0.9167; neighbours 6 Rb at 3.21 Å
Cl ×18 at 0.2918 0.3333 0.5833; neighbours 8 Rb at 3.35–3.47 Å
O ×6 at 0.3333 0.6667 0.6667; neighbours 6 Rb at 2.67 Å
Volume 350.5 Å³ per formula unit, formation energy −2074 kJ/mol
Same arrangement of atoms: Cs6Cl4O, Na4RuH6, Li4RuH6, Ba4USe6

---

### RbClO4
Space group F-43m (No. 216), 24 atoms in the conventional cell
Cell: a = 7.513 Å
Rb ×4 at 0.2500 0.2500 0.7500; neighbours 12 O at 3.15 Å, 6 Cl at 3.76 Å
Cl ×4 at 0.2500 0.7500 0.7500; neighbours 4 O at 1.44 Å, 6 Rb at 3.76 Å
O ×16 at 0.6392 0.3608 0.6392; neighbours 1 Cl at 1.44 Å, 3 Rb at 3.15 Å
Volume 106.0 Å³ per formula unit, formation energy −430 kJ/mol
Same arrangement of atoms: KClO4, NaBH4, KBH4

---

## Relaxed crystal structures (±0.04 eV per atom)

Rb4Cl2O
Space group I-42d (No. 122), 28 atoms in the conventional cell
Cell: a = 9.045 Å, c = 9.836 Å
Rb ×16 at 0.0676 0.7088 0.4569; neighbours 2 O at 2.74–3.50 Å, 4 Cl at 3.13–3.41 Å
Cl ×8 at 0.3948 0.7500 0.6250; neighbours 8 Rb at 3.13–3.41 Å
O ×4 at 0.5000 0.0000 0.2500; neighbours 8 Rb at 2.74–3.50 Å
Volume 201.2 Å³ per formula unit, formation energy -12.19 eV per formula unit

Rb3ClO
*/

Task:
Write out the line before this that has "0.6392; neighbours".

Answer:
O ×16 at 0.6392 0.3608 0.6392; neighbours 1 Cl at 1.44 Å, 3 Rb at 3.15 Å